
1 Introduction

Agile methodologies make the development of web applications more efficient. On the flip side, web applications also make agile methodologies more efficient. Just think about issue tracking, source code management and communication. All of these software engineering tasks are now commonly handled via the web, especially in remote teams. Looking at this dual relationship, we see the Web of Things as a particularly interesting web engineering domain. In our research, we are interested by two questions. Firstly, we want to understand how agile practices can be applied to the development of WoT systems. For instance, what does it mean to build continuous delivery pipelines and to implement an automated testing strategy in a WoT environment? Secondly, we want to explore how WoT applications can make agile development teams more productive.

This paper focuses on the second question. We demonstrate how the WoT is a powerful mediation platform for continuous feedback in agile workspaces. We first look at the importance of feedback and awareness in agile methodologies. We then explain how an event-driven middleware provides a foundation for designing workspaces augmented with WoT components. Finally, we illustrate this concept with a usage scenario and a demonstration setup. While space prevents us to give a lot of implementation details, we explain how the APIs defined by the iFLUX event-driven middleware [1] can easily be implemented to connect information sources (e.g. code repositories, quality management platforms, etc.) to physical displays (e.g. Arduino-based devices).

2 The Importance of Feedback in Agile Development

Feedback is one of the most important principles in agile practices, at all levels. Software is developed in short iterations, so that customers can give frequent feedback about the software functionality and user experience. Developers write automated tests, so that they can get frequent feedback about the software quality. Teams do regular retrospective meetings, to capture feedback about their work practices and fuel a continuous improvement process.

The notion of feedback is closely related to the concept of awareness, which as been extensively studied in the Computer Supported Cooperative Work literature. Dourish and Belotti [2] have defined awareness as an understanding of the activities of others, which provides a context for your own activity. In our context, this raises two questions. Firstly, how can we capture the activity of a software development team (what are tasks to be considered? where are these tasks performed? how can we monitor and record them?). Secondly, how can we make this activity visible to the whole team (what are the appropriate presentation modalities? how do we deal with information overhead?).

Agile practitioners have looked at these questions for a long time. The reason for sticking post-it notes and charts on walls is to make information publicly available, thereby giving a shared context to the team. Cockburn [3] has coined the term of information radiators, which should make information easy to read and frequently updated. Information radiators [4, 5] are often low-tech: when status changes, someone needs to update the status with pen and paper. We have often observed a tension between physical and digital boards. Physical displays tend to be more impactful. Digital boards, on the other hand, enable archiving, searching and remote collaboration. This is precisely where we see a huge potential for applying the WoT to agile development workspaces. With the adequate technical infrastructure, it is now easy to create digital widgets that augment physical boards, thereby combining the benefits of both approaches.

3 Rapid Prototyping with an Event-Driven Middleware

The idea of using “smart objects” to display notifications is not new. Many agile developers have hacked lava lamps and sirens to notify breaking builds. Our contribution is to make this process easier. We aim to offer an open and lightweight integration platform for wiring activity sources and information radiators. We want to empower agile teams, who should be able to experiment with new ideas and to integrate custom components. Working with many agile teams, we have seen the value of “making”, “hacking” or simply put “cool” activities. Beyond the immediate outcome of these activities, it is the impact on the team culture and the sense of belonging that is extremely valuable.

The core of our agile awareness platform is the open source iFLUX event-driven middleware. We have initially created iFLUX in the context of a research program on smart cities. However, the middleware is generic and is well-suited for any kind of WoT system. Its programming model was inspired by popular lightweight service integration services, such as IFTTT and Zapier. It follows the Event Condition Action (ECA) paradigm [6] and is based on three core abstractions: (i) event sources, (ii) action targets and (iii) rules. Event sources and action targets are meant to be developed by third-party developers, independently from any specific application (to encourage reuse). Application developers implement workflows on top of available event sources and action targets, by defining stateless rules. Essentially, they express rules such as “if an event with properties that match these conditions is notified, then trigger an action on this target, with the following properties”.

4 Usage Scenario and Illustrative Setup

For illustration purposes, let us consider two important facets of the software development activity and that the team should maintain awareness of:

  • awareness of team activities. When people share a physical space, they unconsciously process audio-visual cues (e.g. body language, side conversations) and have a general sense of what others are doing. The situation is different when people do most of their tasks in digital systems (e.g. in a code repository), or when they work remotely.

  • awareness of software quality. The goal of an agile team is to deliver working software. It is therefore critical for the team to keep track of what measures software quality: passing and failing tests, feedback from users, number of issues, etc. This information must be extracted from different systems.

4.1 Capture Information with iFLUX Event Sources

Creating a source of information with iFLUX is easy. The middleware exposes a REST endpoint (/events). Event sources POST simple payloads, with an event type, a timestamp and a list of custom properties. Consider two examples:

  • an agent, which uses the GitHub API to monitor events occurring in the code repository such as commits, pull requests, comments, etc. The agent issues POST requests to forward GitHub events to iFLUX.

  • an agent, which fetches information in the Probe Dock agile testing platform. The agent emits iFLUX events whenever a suite of automated tests is run (indicating the number of failing tests). The agent also emits events when new tests are added to the test suite.

4.2 Represent Information with iFLUX Action Targets

Creating information radiators with iFLUX is also easy. When a rule is triggered, the middleware issues a POST request to the URL declared in the rule. Creating an information radiator means implementing a /actions REST endpoint. The endpoint has to process JSON payloads, which also have a simple structure: an action type and a list of custom properties. Consider two examples:

  • a custom device, built by integrating an Arduino board with a color LED ring. The embedded HTTP server accepts JSON payloads. The payloads have an action type property with the value setColorPattern and a custom property pattern with one of the defined values (e.g. solid-green-bright).

  • an analytics dashboard, built as a web app displayed on a large public display. The web application maintains the state of various metrics and exposes the /actions endpoint. It accepts payloads where the action type property has a value of updateMetric and where the id and the value of the metric are specified in custom properties.

4.3 Connect Sources and Targets with iFLUX Rules

The article is interrupted here by a table of results:
'''
# Relaxed crystal structures (calculated, ±0.7 kcal/mol per atom)

Cd2TeSe
Space group P3m1 (No. 156), 4 atoms in the conventional cell
Cell: a = 4.430 Å, c = 7.246 Å
Cd ×1 at 0.6667 0.3333 0.4835; neighbours 1 Se at 2.63 Å, 3 Te at 2.76 Å
Cd ×1 at 0.0000 0.0000 0.0153; neighbours 3 Se at 2.67 Å, 1 Te at 2.81 Å
Te ×1 at 0.0000 0.0000 0.6282; neighbours 4 Cd at 2.76–2.81 Å
Se ×1 at 0.6667 0.3333 0.1210; neighbours 4 Cd at 2.63–2.67 Å
Volume 123.1 Å³ per formula unit, formation energy −57 kcal/mol
Same arrangement of atoms: Li2IBr, B2CN, MgZnO2, CuInS2

---

Cd4TeSe3
Space group Pmm2 (No. 25), 8 atoms in the conventional cell
Cell: a = 4.364 Å, b = 8.734 Å, c = 6.142 Å
Cd ×2 at 0.5000 0.2384 0.0089; neighbours 3 Se at 2.62–2.64 Å, 1 Te at 2.78 Å
Cd ×1 at 0.0000 0.0000 0.5088; neighbours 4 Se at 2.63 Å
Cd ×1 at 0.0000 0.5000 0.4726; neighbours 2 Se at 2.64 Å, 2 Te at 2.77 Å
Te ×1 at 0.5000 0.5000 0.7509; neighbours 4 Cd at 2.77 Å
Se ×2 at 0.0000 0.2419 0.2503; neighbours 4 Cd at 2.64 Å
Se ×1 at 0.5000 0.0000 0.7493; neighbours 4 Cd at 2.62 Å
Volume 234.1 Å³ per formula unit, formation energy −127 kcal/mol

---

ZnCdTeSe
Space group R3m (No. 160), 12 atoms in the conventional cell
Cell: a = 4.268 Å, c = 21.291 Å
Zn ×3 at 0.3333 0.6667 0.0364; neighbours 3 Se at 2.55 Å, 1 Te at 2.63 Å
Cd ×3 at 0.6667 0.3333 0.2156; neighbours 1 Se at 2.61 Å, 3 Te at 2.74 Å
Te ×3 at 0.3333 0.6667 0.1598; neighbours 1 Zn at 2.63 Å, 3 Cd at 2.74 Å
Se ×3 at 0.0000 0.0000 0.0049; neighbours 3 Zn at 2.55 Å, 1 Cd at 2.61 Å
Volume 111.9 Å³ per formula unit, formation energy −58 kcal/mol
Same arrangement of atoms: ZnGaPSe, ZnGaPS, CdAlSbTe, ZnGaAsSe

---

CdTm4Se7
Space group Cm (No. 8), 24 atoms in the conventional cell
Cell: a = 13.036 Å, b = 3.920 Å, c = 11.918 Å, β = 105.79 °
Tm ×2 at 0.2995 0.0000 0.1902; neighbours 7 Se at 2.82–3.06 Å
Tm ×2 at 0.1838 0.5000 0.7897; neighbours 8 Se at 2.77–3.21 Å
Tm ×2 at 0.4938 0.5000 0.0032; neighbours 6 Se at 2.74–2.82 Å
Tm ×2 at 0.3888 0.5000 0.5706; neighbours 6 Se at 2.76–2.83 Å
Cd ×2 at 0.1182 0.0000 0.4209; neighbours 6 Se at 2.69–2.85 Å
Se ×2 at 0.2641 0.0000 0.6444; neighbours 1 Cd at 2.82 Å, 4 Tm at 2.83–2.99 Å
Se ×2 at 0.2457 0.5000 0.3489; neighbours 3 Tm at 2.79–2.94 Å, 2 Cd at 2.85 Å
Se ×2 at 0.1550 0.5000 0.0455; neighbours 5 Tm at 2.82–3.17 Å
Se ×2 at 0.3336 0.0000 0.9457; neighbours 5 Tm at 2.81–3.06 Å
Se ×2 at 0.4601 0.5000 0.2207; neighbours 1 Cd at 2.69 Å, 3 Tm at 2.74–2.82 Å
Se ×2 at 0.0334 0.0000 0.7888; neighbours 4 Tm at 2.74–2.77 Å
Se ×2 at 0.0241 0.5000 0.5314; neighbours 3 Tm at 2.76–3.21 Å, 2 Cd at 2.82 Å
Volume 293.0 Å³ per formula unit, formation energy −517 kcal/mol

---

CdY2Se4
Space group Fd-3m (No. 227), 56 atoms in the conventional cell, origin choice 2
Cell: a = 11.629 Å
Y ×16 at 0.5000 0.7500 0.7500; neighbours 6 Se at 2.84 Å
Cd ×8 at 0.1250 0.6250 0.6250; neighbours 4 Se at 2.64 Å
Se ×32 at 0.2561 0.4939 0.4939; neighbours 1 Cd at 2.64 Å, 3 Y at 2.84 Å
Volume 196.6 Å³ per formula unit, formation energy −288 kcal/mol
Same arrangement of atoms: CaGd2O4, CuCr2S4, Cr2VO4, ZnIr2O4

---

Zn3CdSe4
Space group P-43m (No. 215), 8 atoms in the conventional cell
Cell: a = 5.752 Å
Zn ×3 at 0.0000 0.5000 0.5000; neighbours 4 Se at 2.46 Å
Cd ×1 at 0.0000 0.0000 0.0000; neighbours 4 Se at 2.60 Å
Se ×4 at 0.7395 0.7395 0.2605; neighbours 3 Zn at 2.46 Å, 1 Cd at 2.60 Å
Volume 190.3 Å³ per formula unit, formation energy −160 kcal/mol
Same arrangement of atoms: Al3GaN4, CdHg3Te4, Al3BN4, AlGa3N4

-----
'''
Back to the article.

The iFLUX components are loosely coupled. The LED display can be used to represent activity happening in any of the connected event sources. Similarly, activity detected in the GitHub space can be represented in any of the connected action targets. Once the sources and targets have been implemented and deployed, it is up to the development team to define event-condition-actions rules. They do that by posting payloads on the /rules endpoint exposed by the iFLUX middleware. A first rule could specify that” if the event type is probedock.testRun and the custom property numberOfFailures is greater than 0, then send an action target to the LED display with the action type set to setColorPattern and the pattern custom property pattern set to pulse-red-fast. Another rule could specify that if a new commit is detected in GitHub, the LED light should blink twice and the metric numberOfDailyCommits should be increased in the analytics dashboard.

5 Conclusion

We have shown how the iFLUX middleware facilitates the integration of various event sources and information displays, and thus the creation of informative workspaces. We have used such WoT installations in different agile environments. We have witnessed the value of making team activities and software quality continuously and physically perceptible. Something as simple as knowing that new code has just been committed may not seem very helpful. But we have observed that it positively impacts the team dynamics. More information about iFLUX is available on